Topic: Dreams Untold


Date: 2009-05-19 17:55 EST
"I'll be outside!" Peredhil called from the base of the stairs as he shouldered the final bag and carried it down the long walk towards the waiting horse-drawn carriage. He and Juliane had been planning this trip for some time. Now that Juliane's twin Johnny was back in Rhydin, things had settled down enough for them to actually take it.

Peredhil had shown Juliane the letters he'd received and had explained his plans to return to his childhood village. It would offer him the chance to visit his aunt's grave and pay his final respects. He also hoped for the opportunity to learn more about what, if any, family he might still have. He'd struggled to express the depth of his emotions and his need for closure when so many years had passed since he'd left home; to his surprise, she had been completely understanding and even offered to accompany him on his trip.

"I need th' break from Rhydin too, yeah?" she'd half-asked, half-stated when he mentioned his travel plans. Obviously, he was thrilled for the company and had adjusted the agenda so that they would enjoy a few days at a secluded coastal resort on the way.

He glanced over his shoulder at the sound of the shutting door. Juliane, looking radiant in a light green spring dress, flashed him a broad grin as she glided down the walk towards him. Peredhil pushed the last bag into the trunk and helped Juliane step into the carriage. He nodded at the driver, who flicked the reins and clucked softly at the horses. They set off through the Southern Glen, enjoying the sunlight and breeze as Rhydin slowly grew smaller behind them.


Date: 2009-05-28 17:53 EST
"Beneath the sea another world exists..."

Water curled around Peredhil's feet, tugging him gently towards the sea, as he strolled along the beach. The sound of crashing waves and the moonlight created a romantic setting, but the half-elf walked alone, his eyes cast out over the horizon.

After half an hour of walking, the beach suddenly jutted out into the water like an outstretched hand. Peredhil reached the tip of the peninsula, glancing back at the twinkling lights of the small town he'd left. He flexed his toes, letting them squish into the cold water. To most, the dark, swirling water might have been unnerving, but Peredhil found it inviting, full of mystery and endless possibilities.

He lived a blessed life, with good health, wealth, a beautiful bride-to-be, and wonderful friends. But fear tugged at him... the fear of being imprisoned by routine, of dreams unfulfilled, of places undiscovered.

Peredhil yanked his shirt over his head and tossed it to the ground. After adding his pants to the pile, he stood perfectly still, naked except for the briefs he wore, his green eyes glowing under the moonlight's dull gleam. His countenance did not change, although there was a slight tightening of his cheek muscles when he took his first tentative step towards the water. One foot followed the other, until he had to steady himself against the waves' fury.

As a particularly large wave threatened to send him tumbling, Peredhil ducked underneath it, closing his eyes as a distant roar passed overhead. Once on the other side, and no longer able to see the coastline, long strokes carried him out to sea, each effort stronger and surer than the previous one.

Juliane Smith

Date: 2009-05-31 01:07 EST
Obviously, Peredhil couldn't swim across the entire ocean, so eventually he altered course, slipping into a slow backstroke and letting the waves carry him to shore. Back on the sand, he used his shirt to towel himself off before dressing. He ran a hand absently through his wet, disheveled hair, his now-grey eyes staring down the beach towards the twinkling lights. Sighing softly, he set off at a slow trot until he'd reached the porch leading up to the oceanfront cabana. One of the lamps was still on inside. Tiptoeing silently up the stairs and across the porch, Peredhil hoped that Juliane was still asleep.

The door squeaked softly as he turned the doorknob, before stepping into the front hallway.

It had felt odd when he had gone out under the premise of wanting some fresh air. Already ready for bed, Juliane had a sketchpad in her lap and was doing some detailed drawings of a few shells she had scattered on the nightstand. Green eyes had darkened as he had departed, the ocean breeze swirling through the french doors open to the porch and the sound of the surf.

It was not hard to notice that something was wrong. His movements were rote for the most part, his conversation simply a skimcoat to whatever it was that was running through his mind. And so, she had waited up. Sleep was impossible with all the concern churning inside her. Still sitting in bed, she had abandoned the drawing and had her knees drawn up to her chest, arms resting on top. In her right hand she held an oval piece of sea glass, running it through her fingers mindlessly as she waited. With the sound of the door, her face turned towards him.

A waft of air drifted in behind him, stirring his wet hair. As if his moist clothes were not indication enough, he smelled strongly of salty seawater. When their eyes met, Peredhil gave her a chastened look. "I thought you'd be asleep by now." Once inside, he didn't move towards her. Instead, he continued his walk down the hall towards the bathroom, yanking his shirt over his head. The sounds of a bath being drawn could be heard from the other room.

"Sorry ta disappoint, yeah?" Juliane was doing her best to keep her voice light, but wasn't succeeding. "Though I'd thought ya would've been back by now, yeah? Seein' as air's real abundant outside." Her head leaned back and rested against the bed frame a moment. With a sigh, she got up and followed him, her bare feet stepping in the damp track down the hall.

His face reddened at the bite in her remark. He tested the water gingerly with one hand, then opened the hot-water knob further. Picking up the sound of her approach, he glanced over his shoulder at her as she appeared in the doorway. "I'm sorry I'm so late, Juliane." He gave no further explanation as he sat on the edge of the tub, his grey eyes studying her under tufts of blond hair.

[calculated results, not part of this page]
'''
Electron affinities of radicals (computed, gas phase, 298.15 K, machine-learned potential, ±0.03 eV)

| radical | anion | electron affinity (eV) |
| --- | --- | --- |
| CCc1cccc(N[CH]S(C)(=O)=O)c1 | CCc1cccc(N[CH-]S(C)(=O)=O)c1 | 1.803 |
| CCc1cccc([N]CS(C)(=O)=O)c1 | CCc1cccc([N-]CS(C)(=O)=O)c1 | 2.337 |
| CSc1cccc(C(=O)[CH]Cl)c1 | CSc1cccc(C(=O)[CH-]Cl)c1 | 2.379 |
| [CH2]S(=O)(=O)CNc1cccc(CC)c1 | [CH2-]S(=O)(=O)CNc1cccc(CC)c1 | 2.442 |
| [O]CCc1nnno1 | [O-]CCc1nnno1 | 2.606 |


## Computed geometry and vibrations (gas phase, Å, at the energy minimum)

### Brc1ccc(C2CC2)nc1, C8H8BrN

18
C8H8BrN
C -1.449 0.021 0.524
H -1.947 -0.908 -1.411
C 2.668 -0.142 -0.283
C 0.004 -0.039 0.262
H -3.111 1.459 0.214
C -2.303 0.958 -0.295
H -1.781 1.530 -1.046
H -1.729 -0.115 1.558
H -3.281 -1.031 -0.160
H 0.545 -0.376 2.316
H 2.011 0.200 -2.300
C -2.403 -0.515 -0.516
C 0.907 -0.252 1.305
H 2.990 -0.470 1.817
C 1.713 0.069 -1.268
N 0.408 0.119 -1.004
Br 4.494 -0.203 -0.747
C 2.265 -0.305 1.033

Vibrational wavenumbers, cm⁻¹: 56, 90, 141, 223, 245, 291, 369, 416, 436, 537, 624, 643, 766, 779, 808, 829, 844, 926, 931, 948, 982, 1026, 1056, 1082, 1089, 1120, 1129, 1149, 1206, 1212, 1240, 1260, 1325, 1382, 1436, 1460, 1503, 1508, 1603, 1628, 3150, 3152, 3182, 3185, 3193, 3213, 3243, 3255
Zero-point energy: 88.4 kcal/mol
Entropy at 298.15 K (vibrations below 60 cm^-1 counted as 60): 397.5 J/(mol K)
Rotational constants (GHz): 3.961, 0.380, 0.356

### Brc1ccc(Cc2ccccc2)nc1, C12H10BrN

24
C12H10BrN
H 2.165 3.399 -0.545
C 1.912 1.394 2.168
H 2.452 1.095 3.056
C -1.743 -0.766 -1.451
C -1.601 -1.899 -2.248
H -0.776 -3.874 -2.395
C 0.018 1.196 0.888
C -1.173 -0.714 -0.182
C -1.310 0.519 0.681
H -0.081 2.369 -0.912
H -2.306 0.083 -1.817
C 1.755 2.685 0.154
C 0.508 2.113 -0.043
C -0.309 -2.947 -0.513
C -0.885 -2.992 -1.780
N 0.711 0.845 1.976
C 2.464 2.311 1.286
H -2.009 1.212 0.211
H 0.250 -3.796 -0.143
H -2.053 -1.926 -3.230
H 0.001 -1.777 1.263
H -1.705 0.248 1.659
Br 4.166 3.041 1.636
C -0.451 -1.816 0.280

Vibrational wavenumbers, cm⁻¹: 17, 29, 36, 110, 186, 203, 283, 292, 342, 385, 410, 414, 478, 482, 588, 627, 640, 657, 710, 751, 767, 818, 844, 860, 872, 924, 944, 945, 984, 989, 1006, 1018, 1027, 1050, 1096, 1117, 1144, 1163, 1174, 1200, 1225, 1247, 1266, 1316, 1333, 1342, 1367, 1399, 1482, 1489, 1504, 1532, 1604, 1623, 1633, 1652, 3059, 3114, 3169, 3178, 3187, 3189, 3190, 3196, 3207, 3212
Zero-point energy: 117.6 kcal/mol
Entropy at 298.15 K (vibrations below 60 cm^-1 counted as 60): 458.4 J/(mol K)
Rotational constants (GHz): 1.461, 0.194, 0.190

### C#Cc1ccc(Br)nc1, C7H4BrN

13
C7H4BrN
Br 1.037 3.795 0.553
C -0.996 -3.116 -0.068
C -0.221 -0.602 0.075
C -0.640 -1.965 -0.004
C 0.379 0.043 -1.010
H -1.308 -4.129 -0.126
C -0.404 0.131 1.248
H -0.864 -0.331 2.111
N -0.037 1.407 1.385
C 0.762 1.366 -0.881
H 1.228 1.905 -1.690
C 0.525 1.987 0.343
H 0.538 -0.490 -1.936

Vibrational wavenumbers, cm⁻¹: 74, 124, 210, 262, 284, 405, 421, 516, 541, 559, 634, 641, 672, 746, 807, 849, 954, 990, 1039, 1114, 1151, 1230, 1252, 1309, 1388, 1490, 1586, 1625, 2170, 3193, 3206, 3228, 3461
Zero-point energy: 54.5 kcal/mol
Entropy at 298.15 K (vibrations below 60 cm^-1 counted as 60): 374.7 J/(mol K)
Rotational constants (GHz): 5.887, 0.483, 0.446

### C#Cc1ccc(C(=O)O)cn1, C8H5NO2

16
C8H5NO2
C -0.512 -1.470 -0.054
C 0.898 0.285 -0.860
O 0.148 3.202 1.173
H -1.114 1.197 1.699
O 1.615 3.012 -0.510
H -1.651 -4.985 -0.264
N -1.072 -0.684 0.877
C 0.325 1.110 0.103
'''
(end of the data)

She nodded, leaning against the door frame. Arms lightly crossed in front of her stomach as she just watched him a moment. "Do ya want ta talk about it?"

Juliane Smith

Date: 2009-05-31 01:09 EST
He stopped the water and pivoted so that he was fully facing her. "Talk about what?"

"Whatever it is that ya aren't talkin' ta me about, yeah? Whatever it is that makes ya go wandering for a couple hours....." Juliane sighed again, a hand lifting to rake back through her hair. "Or maybe that's th' whole point of why ya went out? Ya don't want ta talk about it...." Her voice trailed off a second time.

He caught the pain in her voice and his own frown immediately dissolved. "That's not it, Juliane..." He patted his knee, inviting her to sit on it. "I... I just feel frustrated and I wanted to get it out of my system."

She moved to sit as he indicated, one hand lightly resting on his shoulder. "Did ya?"

"I don't know." He admitted it with a sigh, sliding one arm around her waist while the other trailed through the bath water. "I don't think it's that easy."

She sighed in tandem. "And ya think holdin' it all in and bottlin' it up will help?" Her free hand moved to brush the salt crusted hair back from his eyes.

He shrugged. "Probably not. But I don't think you deserve to be burdened with it either."

-- numbers from a calculation --
~~~
## Computed geometry (isolated molecules, Å, at the energy minimum)

45
C14H29NSi
H 1.767 1.671 1.415
H 0.366 0.393 2.759
H -3.310 1.823 0.023
H -0.002 -4.625 2.362
H 3.142 2.197 -1.174
H -0.866 -2.318 2.435
H -0.828 1.318 1.845
C 0.992 2.491 -1.478
H 1.546 -3.118 3.419
H -2.838 0.125 0.161
H 2.809 0.572 0.523
H -1.032 -1.172 -1.938
C 1.799 -1.826 1.689
H 2.422 3.338 -0.061
C -0.472 -2.669 1.479
C 1.971 1.260 0.425
C 2.251 2.397 -0.581
C 0.699 0.575 -0.113
C -2.063 2.576 -2.896
C 0.485 -1.637 0.881
H -2.068 -0.642 -3.265
C -0.450 0.314 2.029
H 2.585 -3.824 2.197
H -1.258 -0.254 2.487
H 2.667 -1.750 1.035
H -1.259 2.753 -3.612
H -0.430 2.394 0.115
H 0.692 -4.333 0.770
C -3.067 0.923 -0.546
H -1.314 -2.873 0.819
H -3.958 0.639 -1.109
C -1.229 -0.352 -2.631
N -0.070 -0.294 0.769
H 0.719 3.520 -1.705
C 0.442 -3.863 1.723
H -2.258 3.516 -2.376
H 0.682 -1.956 -0.147
Si -1.618 1.216 -1.687
H -0.355 -0.233 -3.274
C -0.102 1.744 -0.706
H 1.178 1.992 -2.433
C 1.691 -3.221 2.343
H -2.961 2.318 -3.460
H 1.000 -0.056 -0.957
H 1.903 -1.047 2.444

Structure: CN(C1CCCC1)[C@@H]1CCC[C@H]1[Si](C)(C)C

43
C15H27N
N -0.538 0.052 -1.037
H -0.144 3.582 -2.911
H 1.681 -1.545 -0.718
H 2.716 -0.659 1.354
C 1.194 -1.354 2.705
H 1.030 0.783 2.773
H 1.193 1.400 -4.550
C -0.671 -0.070 3.845
C -0.531 0.019 1.461
C -1.678 -0.956 1.772
C 0.275 -0.168 0.174
H 1.883 1.939 -1.483
C -1.853 -0.905 3.309
C 0.356 -0.076 2.713
H 1.565 3.450 -3.284
H -2.806 -0.459 3.589
C 0.838 2.008 -1.782
H -0.954 1.027 1.423
H 0.536 -2.224 2.804
H -1.749 -1.612 -0.647
H -1.842 -1.910 3.728
H -1.514 1.285 -3.139
C 0.296 1.881 -4.152
C 1.091 -1.464 0.198
H 0.431 -2.334 0.226
H 1.851 -1.362 3.577
H -1.419 -1.970 1.465
H 2.591 -2.408 1.436
H 1.089 -0.063 -2.385
H -1.990 -0.874 -2.220
H 0.283 2.429 -0.943
H -0.229 2.345 -4.986
H -0.267 -0.465 4.777
C 0.258 0.616 -2.124
C -1.238 -1.145 -1.483
H -0.719 -0.056 -3.979
C -0.545 0.854 -3.406
H -0.993 0.955 4.036
C 0.672 2.873 -3.050
H 1.005 0.645 0.186
H -0.570 -1.891 -1.939
C 2.004 -1.488 1.420
H -2.590 -0.684 1.243

Structure: CN(C1CCCC1)[C@@H]1CCC[C@@H]2CCC[C@@H]21

56
C19H33FN2O
H 2.722 0.355 5.961
C -1.988 -0.516 -3.552
H 1.557 -0.977 -1.732
H -4.158 -0.963 -3.266
H 2.253 -0.044 0.290
C 2.693 1.578 1.611
H 2.805 1.387 -0.522
H -0.978 -1.515 0.691
C 1.346 -0.194 2.916
F -1.561 0.000 -4.773
C 2.159 1.042 0.286
C -1.707 -2.012 -3.625
C -3.430 -0.163 -3.170
C -0.309 0.291 -0.163
H -3.001 -0.682 -1.078
H 0.704 -0.700 -3.251
H -0.398 -1.401 2.856
C -2.916 0.170 -1.749
H 1.416 -1.562 4.628
H 1.346 0.665 -2.348
C -2.372 -2.871 -2.564
H -3.329 1.056 -1.271
N -0.407 -0.278 -1.532
C 1.400 -0.492 4.418
H -3.766 0.720 -3.707
N -1.631 -3.048 -1.438
H -0.322 1.876 -3.309
H 3.683 1.150 1.792
H 0.758 -1.461 0.537
C -0.112 -0.865 0.826
H 2.100 -0.828 2.433
C 2.529 1.592 4.154
H -1.295 0.710 0.049
H 3.496 2.067 3.988
C 2.647 0.249 4.879
H 0.652 2.086 -0.870
H -2.097 -3.502 -0.670
C 0.864 -0.313 -2.247
C -0.026 -0.524 2.319
H 1.932 2.280 4.754
H 2.833 2.661 1.542
H -2.116 -2.340 -4.579
H -0.634 -2.190 -3.628
O -3.459 -3.390 -2.743
H 3.534 -0.289 4.537
H -0.724 0.286 2.557
H -0.961 -2.315 -1.234
H 0.338 2.058 0.832
H 0.514 -0.069 4.903
C -1.248 1.764 -2.748
H -2.057 2.120 -3.383
H -1.211 2.399 -1.864
C 0.701 1.444 0.007
H 0.911 1.903 2.759
C 1.806 1.280 2.818
C -1.485 0.313 -2.327

Structure: CN([C@@H]1CCC[C@@H]2CCC[C@H]2CC1)[C@]1(C)CC[C@]1(F)CC(N)=O

52
C17H31ClN2O
H -1.688 0.041 2.381
H 4.188 -3.885 0.489
H 0.050 1.080 1.005
H -0.691 3.063 -0.152
~~~

Grabbing his face with her hand, she turned it so that she was looking straight in his eyes. "So yer tellin' me instead of knowin' what's goin' on with ya, I'm just s'posed ta deal with ya bein' all frustrated?" The corner of her lip twitched. She was teasing, but making her point, just the same. "Lor' an' Skies, if I didn't want ta be burdened with ya, d'ya think I would've agreed ta marry ya in th' first place, huh?"

His lips parted in a toothy grin. "I suppose not." His grip around her waist tightened and his other hand came up to rest on her leg. "I just feel a bit lost at times. With Elessar, I felt like I knew what I was working towards. Now, I just feel like deadweight drifting aimlessly. I suppose that's part of the reason I wanted this trip. Almost as much as I want to discover if I have any family, I want to regain that sense of purpose. Does that make any sense at all?"


Date: 2009-06-12 18:18 EST
Peredhil loved watching Juliane sleep. Her long blond hair cascaded over most of her face, revealing only a glimpse of smooth cheekbones, long lashes, and full lips. One arm lay sprawled across the bed, the other tucked underneath her head. Long legs stretched out towards the end of the bed, delicate toes protruding from the sheets. Silent, motionless except the rhythmic heaving of her chest, she was breathtakingly beautiful.

The first rays of dawn shone through the open window. The grass outside glistened with dew and two cardinals frolicked in the bird bath a few meters away. Peredhil was a big believer in omens and all the omens told him that this was going to be a great day.

Sea-green eyes flickered past the bird bath and towards the eastern horizon. By mid-afternoon they would reach Landar. Memories flooded over him. Peredhil had spent most of his life in Landar, yet it had never really felt like home. Now he was returning, drawn by two letters, distant memories, and dreams untold.